GETTING STARTED WITH LIVE VIDEO Guest Blog Post By Lesley Fischer     If you’re on social media, chances are pretty great that you’ve seen a friend or celebrity sharing a video of themselves live. Live video on social media is changing the way we interact with our audience, each other, and the world. Facebook is just one recent medium that has fully embraced live video along with YouTube, Instagram, and Twitter (through Periscope). Live video gives you the ability to interact face to face with your customers in real time. Just as you would in a store. As we’ve seen in recent catastrophic events, all four of these platforms have utilized social media and live video to communicate, to connect, and to aid in rescues. Adding live video to your social media reportage can only enhance your social presence. It’s wildly interactive, even if it’s an older video that was once live, and is now just on your news feed. The biggest benefit of live video however is “immediacy” The truly interactive experience that you get when participating in a live video is only available during the live video. Participation is the key element when producing a live video, no matter what platform you’re using. While you’re hosting a live stream your audience  has the ability to make comments, ask questions, and chime in about what you’re speaking about. ….. and this in turn influences the content and the video as it iss being created. You just can’t get more interactive than that!! No other social media format delivers these benefits, which is why Facebook, Twitter, YouTube, and...

The text is interrupted here by simulation data:
'''
Bonds broken and formed (calculated, gas phase, 298.15 K, bond dissociation enthalpies in kJ/mol, from a machine-learned potential, ±1.8 kJ/mol)

Clc1cn[nH]n1 + [H][H] (hydrogen) -> Cl (hydrogen chloride) + c1cn[nH]n1
Broken: Cl-C in Clc1cn[nH]n1 420, H-H in [H][H] (hydrogen) 435
Formed: Cl-H in Cl (hydrogen chloride) 431, C-H in c1cn[nH]n1 502
ΔH = 855 - 933 = -78 kJ/mol
'''


WHY LIVE STREAMING? WHAT’S THE ROI? A Guest Blog Post By Ashley Hinds     In the Internet marketing world, we have heard the phrase over and over again:   “Content Is King”   When I hear this, many more questions run through my mind.   What kind of content are we referring to? What should that content say?    There’s really no better way to deliver an audience content than what’s happening right there in the moment. Are you attending a conference and want to share a fun snippet of it? Maybe you’re at the beach and the waves are particularly awesome that day. Perhaps your dog is going nuts for some new treat that you found in the store. What do any of these things have to do with business? Plenty!! They all show you and your business in action in the real world doing day-to-day things. Information spreads so incredibly fast these days. Whether it’s a personal announcement, world news, or a new fad, people will find out about whatever is happening and start talking about it. Social media also translates into the real world. It’s rare to be in conversation with friends, family, and colleagues and not mention something that was seen on social media. Whether you’re a business posting live video or your customers are posting live video about your business, it can only be good for you.    Facebook Live Versus Periscope     When someone uses “FACEBOOK LIVE” all followers and friends of that account are notified that you are live and this is one of the key advantages. If people log...


MAGIC MELBOURNIANS Interview With Craig Annand   Recently I had the pleasure of interviewing Craig Annand from Social Club Media The first of my “MAGIC MELBOURNIANS” to appear on my live streaming video show using Periscope. It’s a brand new idea that I am trying - Loooove to hear what you think.   “MAGIC MELBOURNIANS” Featuring Craig Annand..#GoLiveTwitter#MagicMelbourne#MagicMelbournians — Keith Keller (@KeithKeller) February 15, 2017   Watch The Videos On Periscope   Craig and his staff even made a behind the scenes video while I was filming him on my phone, proving there really is no limit to what you can do to create content.   The Daily Grind (Behind The Scenes Video)   MAGIC MELBOURNIANS (Transcript)   Keith Keller: Hey guys its Keith Keller and today is the first episode of my new Periscope series “Magic Melbournians” First things first, let me introduce a very good friend of mine Craig Annand from a wonderful agency called Social Club Media We’ve been chatting all about the newest and coolest variations in the world of Social.  So, first of all, Craig can you introduce yourself, tell people a little bit about what you and your company does as it relates to social? Craig Annand: Thank You Keith!! First of all, thanks for having me..  We are basically in Melbourne, we are a Social Media agency we’ve now been going for; around March it’ll be 5 years for us, and we’re big on creating the content creation for brands and then we base all the analysis on insights and then continually build and build, and build on that content. Keith: So...


 Reach Your IDEAL Audience With Live Video  Live Streaming Decoded By Katrina Manning      There was a time when live-streaming video wasn’t truly feasible since it did not have mainstream technological support. That is not the case today. Consumer devices and connectivity have continued to improve. As a result, live-streaming is more popular than ever. The quantum leap really took place in 2015 and continues at a frantic pace. As 2016 draws to a close there are 4 major players in the live streaming space   (1) Periscope (Soon to be replaced by Twitter Live) (2) Facebook Live  (The clear favourite but for how long?) (3) Instagram Live (The new kid on the block) (4) YouTube Live (Sometimes referred to as YouTube Connect)    There are of course many others specialising in niche markets but these 4 represent the mainstream, especially as live streaming relates to marketing for the business community. Here are some Twitter Polls about the 4 main choices and how people see them evolving over time. “LIVE STREAMING 101” Which Site Do You Think Will Win This? ((Please Vote & Retweet))#Periscope #Facebook#Instagram #YouTube#TwitterPoll — Keith Keller (@KeithKeller) December 12, 2016 “LIVE STREAMING PART 2” Can You See Yourself Trying Instagram Live? #InstagramLive #Videos #TwitterPoll — Keith Keller (@KeithKeller) December 13, 2016 “LIVE STREAMING PART 3” Will You Be Trying The New Live Streaming Features Within Twitter?#Twitter #VideoMarketing #TwitterPoll — Keith Keller (@KeithKeller) December 15, 2016   The new Twitter Live allows you to embed streams into your blog posts. This is a great way to extend the reach of your videos and get extra views...

~~~
Calculated positions (Å) and forces (eV/Å, ±0.009), one bond to hydrogen stretched or pressed. Atoms in the order of the SMILES, hydrogens last

| molecule | bond | relaxed length (Å) | length (Å) | force on H, away from its neighbour (eV/Å) | energy above the relaxed shape (eV) |
| --- | --- | --- | --- | --- | --- |
| Nc1ccc([C@@H]2CC[C@@H](C(=O)O)C2=O)cc1 | C8–H25 | 1.091 | 0.960 | 6.341 | 0.365 |
| NC[C@@H](N)CCCl | N1–H9 | 1.011 | 0.930 | 4.678 | 0.174 |

Nc1ccc([C@@H]2CC[C@@H](C(=O)O)C2=O)cc1:

Positions:
N1 3.407 -2.459 -2.713
C2 2.548 -1.794 -1.837
C3 1.320 -1.304 -2.286
C4 0.441 -0.697 -1.402
C5 0.752 -0.561 -0.049
C6 -0.219 0.072 0.901
C7 -1.536 -0.677 1.148
C8 -2.485 0.392 1.698
C9 -2.159 1.616 0.850
C10 -2.543 2.960 1.446
O11 -3.381 3.068 2.297
O12 -1.912 4.019 0.929
C13 -0.684 1.466 0.503
O14 -0.007 2.333 -0.004
C15 1.981 -1.046 0.389
C16 2.869 -1.658 -0.488
H17 4.374 -2.453 -2.433
H18 3.303 -2.196 -3.678
H19 1.054 -1.399 -3.331
H20 -0.502 -0.319 -1.781
H21 0.276 0.221 1.870
H22 -1.912 -1.061 0.197
H23 -1.407 -1.523 1.818
H24 -3.532 0.111 1.642
H25 -2.290 0.582 2.619
H26 -2.681 1.553 -0.113
H27 -1.174 3.707 0.372
H28 2.254 -0.946 1.431
H29 3.815 -2.034 -0.121

Forces:
N1 0.022 -0.007 0.020
C2 0.010 -0.007 -0.054
C3 -0.042 0.025 0.019
C4 -0.007 -0.014 -0.029
C5 0.032 -0.008 -0.007
C6 0.010 0.017 0.038
C7 -0.039 -0.032 -0.094
C8 -1.304 -1.183 -5.774
C9 -0.024 0.014 -0.100
C10 0.008 -0.028 -0.016
O11 -0.008 0.000 0.019
O12 -0.006 0.000 0.017
C13 -0.006 -0.027 -0.014
O14 0.002 0.018 -0.001
C15 -0.035 0.008 -0.026
C16 0.021 -0.008 0.036
H17 -0.017 0.003 -0.003
H18 -0.004 0.005 0.000
H19 0.008 -0.001 0.010
H20 0.014 -0.007 0.006
H21 -0.006 -0.001 -0.015
H22 0.019 -0.014 0.010
H23 0.002 0.001 0.006
H24 -0.015 -0.022 -0.129
H25 1.330 1.247 6.073
H26 0.015 0.017 0.002
H27 0.012 -0.001 -0.013
H28 0.006 -0.001 0.023
H29 0.001 0.003 -0.005

NC[C@@H](N)CCCl:

Positions:
N1 0.016 2.430 -0.914
C2 0.738 1.176 -0.708
C3 -0.116 0.207 0.091
N4 -1.322 -0.087 -0.678
C5 0.663 -1.072 0.358
C6 -0.160 -2.179 0.979
Cl7 -0.864 -1.682 2.554
H8 -0.017 2.962 -0.054
H9 0.449 2.960 -1.543
H10 1.701 1.303 -0.202
H11 0.930 0.734 -1.687
H12 -0.347 0.677 1.057
H13 -2.049 -0.440 -0.069
H14 -1.664 0.788 -1.059
H15 1.521 -0.854 0.997
H16 1.038 -1.457 -0.595
H17 -0.995 -2.454 0.342
H18 0.441 -3.059 1.183

Forces:
N1 -1.984 -2.518 3.194
C2 -0.066 -0.026 0.043
C3 -0.001 -0.016 0.005
N4 -0.007 -0.005 0.004
C5 -0.007 -0.024 -0.009
C6 -0.002 0.010 0.010
Cl7 -0.004 -0.003 -0.002
H8 -0.064 -0.086 0.010
H9 2.106 2.638 -3.241
H10 0.004 0.007 0.003
H11 -0.004 0.009 -0.008
H12 0.009 0.000 -0.014
H13 0.003 0.000 -0.005
H14 0.004 0.004 0.002
H15 0.006 0.003 0.001
H16 0.000 0.006 0.010
H17 0.003 0.002 0.003
H18 0.006 -0.003 -0.006

* * *

Reaction enthalpies from bond strengths, computed (gas phase, 298.15 K, bond dissociation enthalpies in kcal/mol, ±0.4 kcal/mol):

CC(C=O)CN + S (hydrogen sulfide) -> CC(C=O)CS + N (ammonia)
Broken: C-N in CC(C=O)CN 86.8, S-H in S (hydrogen sulfide) 90.9
Formed: C-S in CC(C=O)CS 75.4, N-H in N (ammonia) 107.2
ΔH = 177.7 - 182.6 = -4.9 kcal/mol

* * *

## Geometry, computed (gas phase, Å, at the energy minimum)

### C=CC(=C)F, C4H5F

10
C=CC(=C)F
C -0.427 0.543 0.299
F 0.333 -1.681 0.210
C 0.422 -0.452 -0.332
H -1.842 1.059 1.767
C -1.230 0.283 1.334
H -0.372 1.535 -0.128
H 1.318 0.731 -1.793
H 1.839 -1.058 -1.760
H -1.286 -0.707 1.761
C 1.246 -0.253 -1.359

Rotational constants (GHz): 10.071, 4.298, 3.012
~~~


FROM YOU TUBE TO PERISCOPE & BACK Transitioning From YouTube To Periscope & Live Streaming Guest Blog Post By Ms. Candy Blog     Since May 31, 2015, I have been a live streamer, prior to which I was a YouTube creator for a year and a half. My YouTube channel had moved from high production videos shot with a camera (not to mention scheduling, shopping, scripting, shooting, and editing), to quick vlogs done directly through an iPhone.   It directly affected my YouTube performances, moving from didactic monologues to conversational updates.  Live streaming is everything I was searching for and came at the perfect time in my journey as a content creator. My first Periscope stream was similar to everyone’s–hit “Start Broadcast” and see what the thing does.  When I finally got my bearings, I decided to bring what I had been doing on YouTube to Periscope. In 2015, my theme song from YouTube found its place at the beginning of my “scopes” with my headshot.  In 2016, the theme song is played throughout the broadcast without a consistent open shot as the platform’s format has changed. As people started to enter the “room”, I welcome them in, greeting them by name.   The “Romper Room Effect” (based on the children’s television show where the participants wore name tags and were welcomed by name) is very powerful as the most beautiful word in any language is a person’s name.   It also serves to create a relationship between viewer/participant and broadcaster somewhat similar to the relationship between teacher and student; remember when a teacher knew your name and...


THE 7 DAY PERISCOPE CHALLENGE A Guest Blog By Paul Thomson     A little over a week ago, I decided to start a Periscope challenge in that I would scope every day for 7 consecutive days. With absolutely no experience using Periscope before, I really wanted to try it out! I’d never dabbled in live streaming before last week, and it’s not something I’d ever giving much thought. There was a moment recently that really tweaked my interest, and started the ball rolling. I happened to stumble across a Facebook Live stream from the man himself, Mark Zuckerberg. Watching Mark hanging out on Facebook Live, I was completely fascinated, and that’s exactly what got the ball rolling for me… Now, my Facebook profile is traditionally family & friends, they know me & see me all the time, so I didn’t feel like it would be useful for me to experiment with live streaming on that platform. On the other hand, Twitter is my key to the world. I am very lucky to have so many amazing connections on Twitter, reaching every corner of the globe! I’m truly grateful to have a really great bunch of engaged followers. For this reason, I decided to choose Periscope as my weapon of choice in my crazy social media experiment. You can find my Periscope profile at: So, here’s the top 3 weird things I learned throughout the experiment week:   (1) It’s OK To Feel Uncomfortable At First   I felt so uncomfortable and a little embarrassed at first. I wasn’t quite sure how I was going to make each...


IS PERISCOPE GOOD FOR BUSINESS? 5 Top Tips To Get The Best From Periscope     Guest Blog Post By Amazon Best Selling Author Victoria Rose   As a Leadership Trainer with over three decades of experience in talking to people for days on end, surely live broadcasting should be relatively easy? Having faced both large and small audiences, some hostile, some friendly, one would think I was well prepared for Periscope. Not so. Even the learning curve of producing my own videos for the last three years does not compare to a Periscope live broadcast (called a Scope). Whilst I finally got the cringe factor down from a 10 to a four when editing my videos, live broadcasting takes the cringe-factor to a whole new level of cringe.   It’s all because of that four letter word … “LIVE”    Why? No chance to edit out the bad bits like you can with a video. No slide-show to keep you on track and no ability to control the questions like you can with a face-to-face workshop. Those constant, often irrelevant, questions and comments moving up the screen as you enthusiastically speak your words of wisdom can really throw you off track. For instance, when explaining a key concept to surviving the minefield of life then to be asked if I did my own makeup makes one doubt the worth of those words. Trolls populate every platform and that’s certainly true for Periscope. One such troll asked if I sucked d#@k. Thankfully, I knew how to block offenders. That’s why the comments are seen by the broadcaster before becoming...


TWEET WITH THE END IN MIND An Interview With Wendy Fore    In this Blab we talk about how to TWEET WITH THE END IN MIND and why it is so important to include the following 3 elements in your Twitter marketing strategy. Once you have these in place you are in a solid position to move forward with your Social Media marketing, on Twitter or any of the other platforms you choose to use moving forward.  How are you doing with these 3 elements?   (1) Your Website (This is Your “Home Base”)   (2) Your Blog (A Place To Tell Your Story)   (3) Your Free “Teaser” (Builds Trust & Momentum)     TWEET WITH THE END IN MIND (The Video Replay)     TWEET WITH THE END IN MIND (The Podcast)  TWEET WITH THE END IN MIND (Download The Free Transcript)    Wendy: Hi everybody my name is Wendy Fore from Cash Life Mastery and today you’re joining Cash Life Mastery Social Juice ‘Tweet with the end in mind’ yes that’s right guys today we are talking about Twitter and how we can use Twitter to take our business into sky rocketing profits, and like I said my name is Wendy Fore from Cash Life Mastery, where we’re helping entrepreneurs onto a path to success and if you would like to contact me we are Cash life mastery on Facebook, we would love to hear from you, with any of your questions, concerns and help you get your business into profit. Today guys joining me is my co host Keith Keller, the king of Twitter, and...


MAKING SOCIAL MEDIA PRODUCTIVE Guest Blog Post By Kara Vaina     We’ve all done it….. browsing Facebook for hours on end, get stuck on twitter scrolling the feed as it continually updates, commenting on posts that aren’t productive, sharing information that isn’t necessarily helpful. So how do you really maximize social media to market your brand successfully, be productive and add value to others?    Sharing - Retweeting - Commenting - Reposting   The best form of branding and marketing on social media is from “sharing, retweeting, commenting, reposting” so the ultimate goal is to produce content that attracts attention for comment. Not everyone is going to agree, like or dislike your content but remember that’s exactly how you engage your listeners, followers and/or subscribers.   Adding value to others is the best way to gain traction on your posts, get people thinking, questioning, engaging and sharing so think of content that is of interest, or you may have experience in that you can share. We all have experience, knowledge and expertise in something so use them to your benefit by sharing your knowledge to give you credibility.    The most effective times to post (….. and the winners are!!)    The most effective times to post are 830am, 1130am and approximately 5pm. Reason being that professionals are starting work, about to take a lunch break and just finishing work, mums have done school drops etc so these are the times to maximize your exposure. Aim to post around these times but in between don’t spend your day scrolling for notifications, browsing your twitter feed etc as this...